London England South Mission
July 2012-July 2014

Monday, August 26, 2013

End of August Already!

Dear all,

Can't believe its been over 13 months since I've come to England. It amazes me every day.
Okay so, The week has been overall pretty great. We had 5 people come to church yesterday! One of which was a guy who just showed up to church! He was legit.His name is Mako. He's from Zimbabwe and shows a lot of devotion because he came to church by himself. Sadly he doesn't live in our boundaries so we referred him to the elders in Welling, but I can see taht guy joining the church easily.
We also took a woman Paula and her Daughter Olivia tothe temple last week. The greatest!!! They had an amazing time. The best part was that we committed them to be baptized on the 22 of September!! So fingers crossed that all will gowell in preparing them for that day and entering the Church ofJesus Christ.
Sorry, the keyboard here isrubbish, so sorry if the spelling and spacing is messed up.I'm too lazy to fix it!!
Well another great miracle was last week a woman stopped US on the street and wanted to find out more about what we teach. So we took the opportunity to teach her right there in the park about the Restoration of the gospel, it was so amazing! Her names Rachel. I think she's on Holiday this week so I'm also hoping that by next sunday she can come to church and have the Spirit testify to her the restoration.

Well I'm strappped for time and I think the guy at this internet cafe is giving me weird looks because the keyboard here makes a really loud sound when I type. Whoops. Anyways, I just want to bear my testimony to you all that I know this is the Lord'swork. The last few weeks have been up and down for me, I've reallynoticed that lately I don't feel the spirit's influence as much when I teach. I thinkits because.. I wasn't giving heed to it! I mean, I can answer anyone's questions with the scriputres, with logic and reason (not boasting or anything lol) But what's the point if I don't accompany that withmy testimony of the savior? Who cares if I can answer people's questions if they aren't feeling the spirit? Might as well be studying for a physics exam or something. Anyawys, my testimony is that the spirit brings us truth, knowledge, and joy that can NEVER be given in any other way from other people, regardless of how great they are at writing or speaking.

Love you all, be sure to do all you can to feel the spirit in your lives! And be sure to tell my friends to write me! (Zac, Kaden, Steven, Levi, Luke, Logan, etc.) I just want to hear from you all, see whats going on your lives! Give me a quick, short e-mail,doesn't have to be long. Anyways,enough of that. Love you all!
-Skyler Blumenthal

Monday, August 19, 2013

The Sun Is Leaving!!!

NOO!!! The sun is leaving. I was just starting to like it... I suppose that's english weather though
Thank you for the e-mails everyone!!! The week has been good, but really hard! Loved it!
Well i have to think of some good stories to tell! We had 5 people at church on Sunday, it was legit. Too bad it was super hectic, because I had to usher everyone into their classes and the teachers were all gone... Whoops! So Bishop Shmakov took over to teach the class, hilarious. Love that guy. He's so russian.
Oh and we had a big zone conference with Elder David F. Evans of the seventy. really good stuff. Loved every minute of it. He is a really great guy. He was telling us how President Eyring was reading in Jacob 5 (the parable of the laborers in the vineyard) and said, "I don't completely understand what Zenos was saying, and I don't think anyone does. But the Seminary teachers say they do" haha! But yeah he said that in the parable, in the last time when they work in the vineyard (The "last dispensation") that the lord's servant (prophet) would "call for more servants" instead of just asking for more time. Isn't that exactly what's happening in our day now? Over 100,000 misisonaries are expected to be in the field by the middle of next year. The work is hastening.

Woops, ran out of time at the library. Thanks for the e-mails again everyone! Love you all!
-Elder Blumenthal

Monday, August 12, 2013

What follows is a data listing that someone left in the article.
Calculated positions (nm), a relaxed molecule. Atoms in no particular order

16
C5H7NO3
C 0.0300 -0.0136 -0.0518
N 0.0030 -0.0712 0.1737
H -0.1575 -0.1278 -0.1751
C -0.0399 -0.1050 0.0473
H 0.2038 0.1073 0.0116
C 0.0991 0.0910 0.0358
H -0.0271 -0.1199 0.2567
H -0.0206 0.1132 -0.2177
O -0.1206 -0.1915 0.0218
H 0.0486 0.1876 0.0313
C -0.0706 0.0423 -0.1518
C 0.0869 0.0396 0.1779
H 0.1022 -0.0744 -0.1064
H -0.1489 0.0967 -0.0975
O -0.1251 -0.0583 -0.2335
O 0.1368 0.0842 0.2776

Bonds of each atom but hydrogen, with their lengths:
C1: C4 0.1519, C6 0.1529, C11 0.1525, H13 0.1090
N2: C4 0.1377, H7 0.1008, C12 0.1390
C4: C1 0.1519, N2 0.1377, O9 0.1210
C6: C1 0.1529, H5 0.1087, H10 0.1091, C12 0.1516
O9: C4 0.1210
C11: C1 0.1525, H8 0.1089, H14 0.1097, O15 0.1406
C12: N2 0.1390, C6 0.1516, O16 0.1201
O15: H3 0.0964, C11 0.1406
O16: C12 0.1201

Double bonds: C4=O9, C12=O16

SMILES: O=C1C[C@H](CO)C(=O)N1

Atoms in the order of the SMILES: O16, C12, C6, C1, C11, O15, C4, O9, N2

Miracles Abounding

Hey everyone,
This week has been pretty awesome. Well it was quite hard on some days but we had LOADS of miracles, it was intense!!!!
Okay well I have like no time but anyways, we started off the week by seeing Jordan, one of our investigators I'll hav eto get a picture of everyone this week to show you guys. He's awesome. but he's struggling gaining a testimony, though he's living the gospel (as far as we can tell.) So we're going to have to see where thigns are taken from there but he's a veyr cool guy!
Next we saw a woman Paula and her daughter Olivia, with Isabel. Isabel was so excited to do missionary work, it was awesome!
Okay and finally we did service at this lady's house, I sent pictures. The greatest. there was only like 5 of us and this HUGE forest in her backyard, it was nuts!!! So many bugs and crap, ugh, disgusting. But in like an hour and a half we basically leveled the entire backyard! HAHA and she's just going to burn it all later on when its all dead, probably on Guy Fawkes night. Can't wait for that!
Oh and finally we were walking down the road the other day to see a woman and this italian boy was yelling, "Missionarios!!!" and we were like, "what the heck!?" and this mom was beckoning us in the house, long story short its a member family who just moved into england last week! And we just happened to show up and see them. They're legit, they just joined the church maybe 2, 3 years ago? All from their son who joined earlier and brought the rest of the family into the church. how legit is that! One of their sons even just got back from serving a mission! So yeha, we just brought a family into the Catford ward, pretty exciting! Haha!
It was just a huge miracle to see that family, mostly because we were just taking our time out to see a woman in the area and this happened! Just like how we met a few other really great people on the street just because we decided to take the "detour route" through a busy street. What would happen if we didn't walk there at just that moment? we wouldn't have had such a great conversation with one of the God's children. Always follow the spirit's promptings, you can see the miracles from it.
Mormon 9:16-19.
Thank you for the e-mails everyone. Until next week
-Elder Blumenthal

Monday, August 5, 2013

Crazy Hard Week

Hey everyone, thank you so much for all your e-mails and support.
This week has been hard!!! REALYL REALLY HARD!!! But its also been rewarding. We taught 28 lessons this week! Which is awesome, about 8-9 more than usual. The stresses of picking up an area and strengthening it are really taking their tolls. but on the bright side, we're seeing progress, which is the most important thing of all.
Okay so yeah, Sunday was awesome, even though we only had 1 investigator at church, Andrea. I need to get a picture of these investigators so I can send them to you! But anyways, yeah Church was still great because we had an amazing sunday school lesson about the Restoration of the Gospel (I can never get enough of hearing about doctrine/stories/experiences of the restoration) and we also had testimony meeting and Isabel got up and bore her testimony! And she's like, super shy as well. It was so awesome. She's the coolest. Anyways, sorry for the short e-mail. The week has shown me that you can NEVER just "stop" where youare and think you're fine. You always have to be watching out for the adversary's influence, and the Lord's as well. Your blessings will always outnumber your trials. Read from the scriptures. Pray often and with purpose. The Lord answers prayers, I know of it.
-Elder Blumenthal
Mosiah 4:6-12